== Data ==
# Li4Ni3TP4O16 (Pm), T = V, Mn, Fe, Co and Cu (computed, ±0.7 kcal/mol per atom)

compound       a (Å)  b (Å)  c (Å)   β (°)  T–O distance (Å)  energy of formation (kcal/mol)
Li4Ni3VP4O16   4.659  5.856  10.057  90.0   2.10              -1530
Li4Ni3MnP4O16  4.665  5.879  10.086  90.0   2.09              -1532
Li4Ni3FeP4O16  4.654  5.860  10.045  90.1   2.04              -1500
Li4Ni3CoP4O16  4.655  5.838  10.018  90.0   2.04              -1490
Li4Ni3CuP4O16  4.655  5.887  9.921   90.8   1.96              -1461


# Li4AP2O8 (P2_1/c), A = Mn, Fe, Co and Zn (±0.03 eV per atom)

| compound | a (Å) | b (Å) | c (Å) | β (°) | volume per formula unit (Å³) | A–O distance (Å) | formation energy (eV per formula unit) |
| --- | --- | --- | --- | --- | --- | --- | --- |
| Li4MnP2O8 | 8.169 | 10.287 | 8.092 | 104.6 | 164.5 | 2.03 | -39.47 |
| Li4FeP2O8 | 8.132 | 10.251 | 8.067 | 104.7 | 162.6 | 1.98 | -38.01 |
| Li4CoP2O8 | 8.090 | 10.225 | 8.040 | 104.9 | 160.7 | 1.95 | -37.79 |
| Li4ZnP2O8 | 8.060 | 10.213 | 8.034 | 104.7 | 160.0 | 1.94 | -39.05 |

* * *

Mixtures of solids and their lowest-energy products at 0 K (calculated, machine-learned potential)

2 PtCl2 + 2 CsCl = Pt + Cs2PtCl6
Formation energies (eV): PtCl2 -1.373; CsCl -4.601; Pt 0.000; Cs2PtCl6 -13.516.
ΔE = 1×(0.000) + 1×(-13.516) − 2×(-1.373) − 2×(-4.601) ≈ -1.57 ± 0.2 eV

MoF6 + IrF3: no products of lower energy found

Ho2Se3 + CdSe = CdHo2Se4
Formation energies (eV): Ho2Se3 -10.757; CdSe -1.506; CdHo2Se4 -12.292.
ΔE = 1×(-12.292) − 1×(-10.757) − 1×(-1.506) ≈ -0.03 ± 0.2 eV

---

3 RuO2 + 4 Cr -> 3 Ru + 2 Cr2O3   -13.85 ± 0.3 eV
Sc2O3 + EuO: no products of lower energy found
XeF6 + 2 Bi -> Xe + 2 BiF3   -15.48 ± 0.18 eV
LiF + Mn: no products of lower energy found
Li2O + Nb2O5 -> 2 LiNbO3   -1.73 ± 0.17 eV
TiF4 + SiF4: no products of lower energy found
SmBr3 + TaBr5: no products of lower energy found
LuI3 + Pt: no products of lower energy found

---

KI + Tb: no products of lower energy found
11 GeSe + 5 NiSe = Ni5Ge3 + 8 GeSe2   -120 ± 90 kJ/mol

---

YI3 + CoI2: no products of lower energy found

FeBr3 + AgBr: no products of lower energy found

CsI + Tc: no products of lower energy found

5 Ag2S + 5 Hg → 2 Ag3Hg + HgS + 2 Ag2HgS2
Formation energies (kcal/mol): Ag2S -7; Hg 0; Ag3Hg -4; HgS -12; Ag2HgS2 -19.
ΔE = 2×(-4) + 1×(-12) + 2×(-19) − 5×(-7) − 5×(0) = -23 ± 16 kcal/mol

---

CrCl3 + ReCl4: no products of lower energy found

PrCl3 + PtCl2: no products of lower energy found

---

12 Tl2S + 8 Cr → 23 Tl + Cr3S4 + TlCr5S8   -795 ± 130 kJ/mol
WO2 + Yb2O3: no products of lower energy found
P3N5 + TmN: no products of lower energy found
Tb2O3 + 9 Mg → 3 MgO + 2 Mg3Tb   -19 ± 30 kJ/mol
IrI3 + Sc → Ir + ScI3   -432 ± 10 kJ/mol
GeF2 + Pb → Ge + PbF2   -46 ± 8 kJ/mol

== Task ==
Give each line further up that contains "energies".

== Answer ==
Formation energies (eV): PtCl2 -1.373; CsCl -4.601; Pt 0.000; Cs2PtCl6 -13.516.
Formation energies (eV): Ho2Se3 -10.757; CdSe -1.506; CdHo2Se4 -12.292.
Formation energies (kcal/mol): Ag2S -7; Hg 0; Ag3Hg -4; HgS -12; Ag2HgS2 -19.